Given:
Bonds broken and formed (computed, gas phase, 298.15 K, bond dissociation enthalpies in kcal/mol, from a machine-learned potential, ±0.5 kcal/mol)

CSCC(C(C)=O)C(=O)O + Cl (hydrogen chloride) -> CSCC(Cl)C(C)=O + O=CO (formic acid)
Broken: C-C in CSCC(C(C)=O)C(=O)O 80.6, Cl-H in Cl (hydrogen chloride) 103.0
Formed: C-Cl in CSCC(Cl)C(C)=O 73.3, C-H in O=CO (formic acid) 98.4
ΔH = 183.6 - 171.7 = 11.9 kcal/mol

Exercise:
Copy the lines further up from the one with "11.9 kcal/mol" on.

Solution:
ΔH = 183.6 - 171.7 = 11.9 kcal/mol

Sunday, December 11, 2011

This is for the Cinderalla’s, the Rudy’s, and the 6th man that get over looked. 
This ones for the winner that is too determined to be defeated.
Find A Way

This is for the walking wounded, for the numb that can’t feel the missed mended  holes within them. 
This is for the weeping widows and widowers in the waiting rooms of hospitals.  For the surgeons that did not save a life today. 
Find A Way
This is for the weary.  The ones that give up, so they become the mail man or the garbage man.  This is for the kid that wakes up crying from a bad dream and mom’s not their to sing a lullaby. 

This is to the kid shootin in the rain.

This ones for the middle aged men still running from their problems because pops never taught them how to solve them.  This ones for the ones that walk without being led. 
                                                                          Find A Way
This is for the girl that got a perfect childhood, but her best friend didn’t.  Or the girl that misses out on Daddy Daughter Dates. 

This is to the boy tryin on his brother’s football pads, flexing in the mirror.  This is to the fathers that take a day off of work and go fly fishin with their sons.  This is for Sophie Barton.  And how she made life so beautiful. 

This is to the man on the moon. 

If he can do it, then why can’t you?  

And this one, this ones for me, because I deserve it.  And so do you.

Sunday, December 4, 2011

Keep Me Where The Light Is

Reminders.  That's all they are.  Reminding me that  I keep forgetting to stop biting my lower lip.  Reminding me that my hands are stubby, but I like them because they are just like his.  Reminding me that everything I'm not, may be everything I am. 

The sticky notes on the mirrors reminding us to pay the bills, the letters that are filled with his messy penmanship reminding us that he has already built a legacy to follow, and the pictures on the walls reminding me how happy we were.

And the reminder that you are simply on vacation. 

I keep forgetting to buy my plane ticket to come see you. 

I keep forgetting that I only have enough time to ask you one question.  And that would be when will we own ourselves completely?

Then I'm reminded that I need more quarters to slide in the payphone.  Which brings me to spending all my money on shoes because I keep forgetting that they make me happy for now. I keep forgetting to put my money to use, like keeping the lights on.  Then I'm reminded that you never liked them on anyways, and I always keep forgetting to turn them off like you asked me to. 

I keep forgetting to eat our mid-night snack of celery and peanut butter, I guess I keep forgetting to look for you in the stands, and I keep forgetting to give my brothers a chance to become like you, and I keep forgetting to make you proud. 

And tonight, tonight is not the last time I'll see the light.